What Is The Pole Emploi? The Pole Emploi is a public organisation which registers unemployed people in France and helps them back into employment. It's through this body that job seekers and people setting up new businesses can get access to financial assistance.
Note: you're only entitled to financial assistance (allocations chomage) through the Pole Emploi if you have worked in France.
There’s a misconception that the allocation chomage is the equivalent to unemployment benefit in the UK. This is not the case. France’s unemployment benefit is called RSA (le revenue de solidarité active) and is paid by the CAF (Centre d’Allocations Familiales). This financial aid is available to those who don't have any Pole Emploi rights.

When Should I Register With Pole Emploi?
✅ When your work contract ends and you don’t have a new job
The way your work contract ends is one of the factors which will determine if you’re entitled to any financial assistance.
If you reach a mutual agreement with your employer to end your work contract (rupture conventionnelle) or your fixed term contract comes to an end (fin de CDD), then you may be entitled to financial assistance.
If you resign (démission) you cannot claim Pole Emploi payments.
✅ If you’re a seasonal worker
Registering with Pole Emploi between seasonal jobs will maintain your rights and validate your status in France. If you don’t register with Pole Emploi after your last seasonal job, only your work contracts in the past 12 months will be taken into account and you could lose your maternity rights.
✅ If you’re looking for a job but have never worked in France
Registering with the Pole Emploi will allow you:
Access to job offers;
To validate your status; and,
Give you access to training courses, language lessons and even driving lessons. This is dependent on their current budgets and if the courses will help you find the type of job you’re looking for.
✅ If you want to become self-employed / set up a new business
If you’ve previously had a work contract and are now setting up your own business or going self-employed, generous financial aid is available (called ACRE). You can more or less request for your “allocation chomage” to be continued while you set up your business.
In addition to this, if the ACRE is granted, you can also request a tax relief (ARCE) the first year of setting up your business.
Am I Eligible For Financial Assistance?
Broadly speaking, you're entitled to receive allocation chomage, if:
Your work contract hasn’t come to an end voluntarily (you didn’t hand in your notice);
You have worked at least 6 months over the past two years;
You're capable of work; or,
You're actively looking for work.
How Much Financial Help Am I Entitled To?
The calculation method isn’t straightforward, but as a guide…
The amount of your allocation depends on your previous salary. you'll receive whichever is higher between 57 % of your daily salary or 40% of your daily salary + €12 per day.
Your daily salary calculation is simply your yearly salary divided by 365. It excludes redundancy contributions or other payments such as bonuses.
As a rule of thumb, you're entitled to receive the allocation chomage for the same length of time as the amount of time you have worked, however, this is capped at 24 months maximum.
To find out how much you would be entitled to, you can do a simulation here.
How To Register With Pole Emploi?
For your first registration, you can only register with them via their website: https://www.pole-emploi.fr/accueil/
You'll complete a questionnaire and will need the following documents to hand:
Carte de sejour;
Carte vitale (social security number);
Pole Emploi documents from your former employer; and,
RIB (bank details).
They'll then set up an in-person appointment at the nearest Pole Emploi office.
At your meeting, you’ll need to confirm your identity and tell them about your situation and what your plans are (job-seeking, setting up a business etc).
In some cases, you may need to have two meetings. The first, to confirm your identity and the second to explain your future plans to an advisor.
You’ll then need to connect to the Pole Emploi website once a month, to update your situation and remain eligible for financial support.
Pasted in at this point: calculated results
<<<
Tautomers (computed, isolated molecules, 298.15 K, ±0.5 kcal/mol)

| tautomer A | tautomer B | ΔH (A to B) (kcal/mol) | ΔG (A to B) (kcal/mol) | B at equilibrium (%) |
| --- | --- | --- | --- | --- |
| C=C(C)C1=CC(=CC(C)=O)NO1 | C=C(C)c1cc(CC(C)=O)no1 | -14.4 | -14.8 | >99 |
| C=C(O)C=C1C=C(C(=C)C)ON1 | C=C(C)c1cc(CC(C)=O)no1 | -33.6 | -34.5 | >99 |
| C=C(O)Cc1cc(C(=C)C)on1 | C=C(C)c1cc(CC(C)=O)no1 | -10.9 | -11.8 | >99 |
| C=C(C)c1cc(C=C(C)O)no1 | C=C(C)c1cc(CC(C)=O)no1 | -0.7 | -1.8 | 96 |
>>>
Back to the page.
If you have previously been registered with Pole Emploi, simply re-activate your account online.
Note : Pole Emploi communicates with you via your Pole Emploi account on their website. It’s here that they'll send you your appointment dates and times. It's hard to reschedule appointments, so it’s important to check your account, emails and phone messages to make sure you don’t miss a meeting.
How We Can Help
At Aster, we can help you register with Pole Emploi. For this we’ll organise a phone meeting to complete your registration form and talk you through the process. We'll then be your point of contact and advise you how to reply to any questions the Pole Emploi will ask you until you’re fully registered and receiving your allocation chomage.